**Material**
'''
Cu–Cl compounds (calculated, ±3 kJ/mol per atom of the compound)

compound,Cl per Cu,formation energy per Cu (kJ/mol),formation energy per Cl (kJ/mol)
CuCl,1.00,-136,-136
CuCl2,2.00,-218,-109

2 CuCl + Cl2 -> 2 CuCl2: -165 ± 11 kJ/mol, or -82 per Cl

---

Dy–S compounds (±0.03 eV per atom of the compound)

{"compound": "DyS", "S per Dy": "1.00", "formation energy per Dy (eV)": "-4.58", "formation energy per S (eV)": "-4.58"}
{"compound": "Dy3S4", "S per Dy": "1.33", "formation energy per Dy (eV)": "-5.54", "formation energy per S (eV)": "-4.16"}
{"compound": "Dy5S7", "S per Dy": "1.40", "formation energy per Dy (eV)": "-5.75", "formation energy per S (eV)": "-4.11"}
{"compound": "Dy2S3", "S per Dy": "1.50", "formation energy per Dy (eV)": "-5.99", "formation energy per S (eV)": "-3.99"}

3 DyS + S → Dy3S4: -2.88 ± 0.2 eV, or -2.88 per S
2 Dy5S7 + S -> 5 Dy2S3: -2.44 ± 0.9 eV, or -2.44 per S

---

Dy–Se compounds

DySe: Se per Dy 1.00; formation energy per Dy -4.10 eV; formation energy per Se -4.10 eV. Dy3Se4: Se per Dy 1.33; formation energy per Dy -5.02 eV; formation energy per Se -3.77 eV. Dy2Se3: Se per Dy 1.50; formation energy per Dy -5.43 eV; formation energy per Se -3.62 eV. DySe2: Se per Dy 2.00; formation energy per Dy -5.47 eV; formation energy per Se -2.73 eV.

3 DySe + Se -> Dy3Se4: -2.75 ± 0.3 eV, or -2.75 per Se
2 Dy3Se4 + Se → 3 Dy2Se3: -2.44 ± 0.6 eV, or -2.44 per Se
Dy2Se3 + Se → 2 DySe2: -0.09 ± 0.2 eV, or -0.09 per Se

-----

# Relaxed crystal structures (computed, ±5 kJ/mol per atom)

### Y3H
Space group Pmma (No. 51), 16 atoms in the conventional cell
Cell: a = 17.280 Å, b = 3.659 Å, c = 6.323 Å
Y ×4 at 0.4105 0.5000 0.6640; neighbours 1 H at 2.17 Å, 3 Y at 3.49 Å
Y ×2 at 0.2500 0.5000 0.3284; neighbours 2 H at 2.25 Å, 12 Y at 3.49–3.67 Å
Y ×4 at 0.4172 0.0000 0.1717; neighbours 2 H at 2.18 Å, 4 Y at 3.56–3.60 Å
Y ×2 at 0.2500 0.0000 0.8322; neighbours 12 Y at 3.49–3.67 Å
H ×4 at 0.3801 0.5000 0.3309; neighbours 4 Y at 2.17–2.25 Å
Volume 99.9 Å³ per formula unit, formation energy -109 kJ/mol

### CaH12Br2O6
Space group P321 (No. 150), 21 atoms in the conventional cell
Cell: a = 8.080 Å, c = 3.944 Å
Ca ×1 at 0.0000 0.0000 0.0000; neighbours 9 O at 2.43–2.57 Å
H ×6 at 0.0965 0.4211 0.0956; neighbours 1 O at 0.97 Å
H ×6 at 0.1088 0.7766 0.5261; neighbours 1 O at 0.97 Å
Br ×2 at 0.3333 0.6667 0.4381
O ×3 at 0.6998 0.6998 0.0000; neighbours 2 H at 0.97 Å, 1 Ca at 2.43 Å
O ×3 at 0.2041 0.2041 0.5000; neighbours 2 H at 0.97 Å, 2 Ca at 2.57 Å
Volume 223.0 Å³ per formula unit, formation energy -2672 kJ/mol
Same arrangement of atoms: CaH12Cl2O6, SrH12Cl2O6

-----

Crystal structures (calculated, machine-learned potential, ±0.05 eV/atom)

### Li3CuS2
Space group P4_2/nmc (No. 137), 12 atoms in the conventional cell, origin choice 2
Cell: a = 3.728 Å, c = 12.068 Å
Li ×2 at 0.2500 0.7500 0.7500; neighbours 4 S at 2.38 Å
Li ×4 at 0.2500 0.2500 0.4273; neighbours 5 S at 2.41–2.72 Å
Cu ×2 at 0.2500 0.7500 0.2500; neighbours 4 S at 2.38 Å
S ×4 at 0.7500 0.7500 0.3728; neighbours 2 Cu at 2.38 Å, 7 Li at 2.38–2.72 Å
Volume 83.9 Å³ per formula unit, formation energy -1.185 eV/atom

### Li2Cu4S3
Space group Pnma (No. 62), 36 atoms in the conventional cell
Cell: a = 7.856 Å, b = 10.796 Å, c = 6.180 Å
Li ×4 at 0.5000 0.0000 0.5000; neighbours 4 S at 2.68–2.72 Å
Li ×4 at 0.4881 0.7500 0.1718; neighbours 5 S at 2.36–2.68 Å
Cu ×8 at 0.6368 0.0756 0.1048; neighbours 3 S at 2.23–2.38 Å
'''

**Request**
Write out the line before this that has "17.280 Å,".

**Reply**
Cell: a = 17.280 Å, b = 3.659 Å, c = 6.323 Å